Input.
+++
LaNi4Al polymorphs (computed, from a machine-learned potential, ±4 kJ/mol)

A) P-6m2, 90.0 Å³ per formula unit, energy above the lowest 27.1 kJ/mol
   La: 15 Ni at 2.99–3.23 Å, 3 Al at 2.99 Å, 2 La at 3.87 Å
   Al: 9 Ni at 2.46–2.99 Å, 3 La at 2.99 Å
   Ni: 6 Ni at 2.43 Å, 3 La at 2.99 Å, 3 Al at 2.99 Å
   Ni: 6 Ni at 2.43–2.63 Å, 2 Al at 2.46 Å, 4 La at 3.23 Å

B) Cmmm, 89.3 Å³ per formula unit, energy above the lowest 0.0 kJ/mol
   La: 14 Ni at 2.84–3.21 Å, 4 Al at 3.28 Å, 8 La at 4.05–5.16 Å
   Al: 8 Ni at 2.48 Å, 4 La at 3.28 Å
   Ni: 2 Al at 2.48 Å, 7 Ni at 2.50–2.94 Å, 3 La at 2.84–2.95 Å
   Ni: 2 Al at 2.50 Å, 6 Ni at 2.50–2.58 Å, 4 La at 3.21 Å


La3Al polymorphs (±0.6 kcal/mol)

A) P6_3/mmc, 122.2 Å³ per formula unit, energy above the lowest 0.0 kcal/mol
   La: 12 La at 3.31–4.84 Å, 4 Al at 3.34–3.59 Å
   Al: 12 La at 3.34–3.59 Å
B) Pm-3m, 123.0 Å³ per formula unit, energy above the lowest 1.4 kcal/mol
   La: 14 La at 3.52–4.97 Å, 4 Al at 3.52 Å
   Al: 12 La at 3.52 Å


CaLaAl3O7 polymorphs (±1.9 kcal/mol)

a) Cmm2, 155.2 Å³ per formula unit, relative energy 0.8 kcal/mol
   Ca: 8 O at 2.41–2.95 Å
   La: 8 O at 2.42–2.82 Å
   Al: 4 O at 1.73–1.76 Å
   O: 1 to 2 Al at 1.73–1.76 Å, 0 to 2 Ca at 2.41–2.95 Å, 0 to 2 La at 2.42–2.82 Å

b) P2_1, 155.5 Å³ per formula unit, relative energy 0.0 kcal/mol
   Ca: 8 O at 2.38–3.06 Å
   La: 8 O at 2.44–2.75 Å
   Al: 4 O at 1.73–1.78 Å
   O: 1 to 2 Al at 1.73–1.78 Å, 0 to 2 Ca at 2.38–3.06 Å, 0 to 2 La at 2.44–2.75 Å


Relaxed crystal structures (±1.2 kcal/mol per atom)

LaPrAl4
Space group F-43m (No. 216), 24 atoms in the conventional cell
Cell: a = 8.062 Å
La ×4 at 0.0000 0.0000 0.0000; neighbours 12 Al at 3.34 Å, 4 Pr at 3.49 Å
Pr ×4 at 0.7500 0.2500 0.2500; neighbours 12 Al at 3.34 Å, 4 La at 3.49 Å
Al ×16 at 0.6248 0.6248 0.3752; neighbours 6 Al at 2.85 Å, 3 Pr at 3.34 Å, 3 La at 3.34 Å
Volume 131.0 Å³ per formula unit, formation energy -76 kcal/mol

---

LaPt3Al2
Space group P6/mmm (No. 191), 6 atoms in the conventional cell
Cell: a = 5.586 Å, c = 3.950 Å
La ×1 at 0.0000 0.0000 0.0000; neighbours 6 Al at 3.23 Å, 12 Pt at 3.42 Å, 2 La at 3.95 Å
Al ×2 at 0.3333 0.6667 0.0000; neighbours 6 Pt at 2.55 Å, 3 La at 3.23 Å
Pt ×3 at 0.5000 0.0000 0.5000; neighbours 4 Al at 2.55 Å, 4 Pt at 2.79 Å, 4 La at 3.42 Å
Volume 106.7 Å³ per formula unit, formation energy -151 kcal/mol

---

LaRhAl
Space group Pnma (No. 62), 24 atoms in the conventional cell
Cell: a = 7.202 Å, b = 4.242 Å, c = 16.241 Å
La ×4 at 0.5220 0.2500 0.7799; neighbours 6 Rh at 2.80–4.04 Å, 6 Al at 3.27–3.37 Å, 6 La at 3.70–4.24 Å
La ×4 at 0.6565 0.2500 0.5600; neighbours 6 Rh at 2.95–4.05 Å, 6 Al at 3.18–3.39 Å, 6 La at 3.66–4.24 Å
Al ×4 at 0.6525 0.2500 0.3526; neighbours 4 Rh at 2.63–2.90 Å, 1 Al at 2.90 Å, 7 La at 3.27–3.39 Å
Al ×4 at 0.5047 0.2500 0.0607; neighbours 4 Rh at 2.63–2.74 Å, 3 Al at 2.90 Å, 5 La at 3.18–3.35 Å
Rh ×4 at 0.7689 0.2500 0.1818; neighbours 3 Al at 2.74–2.90 Å, 6 La at 2.95–3.05 Å
Rh ×4 at 0.7178 0.2500 0.9291; neighbours 5 Al at 2.63–2.66 Å, 6 La at 2.80–4.05 Å
Volume 62.0 Å³ per formula unit, formation energy -54 kcal/mol


Mg14LaBO16 polymorphs (±7 meV/atom)

a) P1, 345.3 Å³ per formula unit, relative energy 0 meV/atom; a = 4.106 Å, b = 8.298 Å, c = 10.167 Å, α = 86.0 °, β = 87.8 °, γ = 88.9 °
   La: 6 O at 2.18–3.02 Å
   Mg: 3 to 6 O at 1.96–2.42 Å
   B: 2 O at 1.38–1.42 Å
   O: 2 to 6 Mg at 1.96–2.42 Å, 0 to 2 La at 2.18–3.02 Å, 0 to 1 B at 1.38–1.42 Å
+++

To do.
Copy the lines further up exactly.

Result.
LaNi4Al polymorphs (computed, from a machine-learned potential, ±4 kJ/mol)

A) P-6m2, 90.0 Å³ per formula unit, energy above the lowest 27.1 kJ/mol
   La: 15 Ni at 2.99–3.23 Å, 3 Al at 2.99 Å, 2 La at 3.87 Å
   Al: 9 Ni at 2.46–2.99 Å, 3 La at 2.99 Å
   Ni: 6 Ni at 2.43 Å, 3 La at 2.99 Å, 3 Al at 2.99 Å
   Ni: 6 Ni at 2.43–2.63 Å, 2 Al at 2.46 Å, 4 La at 3.23 Å

B) Cmmm, 89.3 Å³ per formula unit, energy above the lowest 0.0 kJ/mol
   La: 14 Ni at 2.84–3.21 Å, 4 Al at 3.28 Å, 8 La at 4.05–5.16 Å
   Al: 8 Ni at 2.48 Å, 4 La at 3.28 Å
   Ni: 2 Al at 2.48 Å, 7 Ni at 2.50–2.94 Å, 3 La at 2.84–2.95 Å
   Ni: 2 Al at 2.50 Å, 6 Ni at 2.50–2.58 Å, 4 La at 3.21 Å


La3Al polymorphs (±0.6 kcal/mol)

A) P6_3/mmc, 122.2 Å³ per formula unit, energy above the lowest 0.0 kcal/mol
   La: 12 La at 3.31–4.84 Å, 4 Al at 3.34–3.59 Å
   Al: 12 La at 3.34–3.59 Å
B) Pm-3m, 123.0 Å³ per formula unit, energy above the lowest 1.4 kcal/mol
   La: 14 La at 3.52–4.97 Å, 4 Al at 3.52 Å
   Al: 12 La at 3.52 Å


CaLaAl3O7 polymorphs (±1.9 kcal/mol)

a) Cmm2, 155.2 Å³ per formula unit, relative energy 0.8 kcal/mol
   Ca: 8 O at 2.41–2.95 Å
   La: 8 O at 2.42–2.82 Å
   Al: 4 O at 1.73–1.76 Å
   O: 1 to 2 Al at 1.73–1.76 Å, 0 to 2 Ca at 2.41–2.95 Å, 0 to 2 La at 2.42–2.82 Å

b) P2_1, 155.5 Å³ per formula unit, relative energy 0.0 kcal/mol
   Ca: 8 O at 2.38–3.06 Å
   La: 8 O at 2.44–2.75 Å
   Al: 4 O at 1.73–1.78 Å
   O: 1 to 2 Al at 1.73–1.78 Å, 0 to 2 Ca at 2.38–3.06 Å, 0 to 2 La at 2.44–2.75 Å


Relaxed crystal structures (±1.2 kcal/mol per atom)

LaPrAl4
Space group F-43m (No. 216), 24 atoms in the conventional cell
Cell: a = 8.062 Å
La ×4 at 0.0000 0.0000 0.0000; neighbours 12 Al at 3.34 Å, 4 Pr at 3.49 Å
Pr ×4 at 0.7500 0.2500 0.2500; neighbours 12 Al at 3.34 Å, 4 La at 3.49 Å
Al ×16 at 0.6248 0.6248 0.3752; neighbours 6 Al at 2.85 Å, 3 Pr at 3.34 Å, 3 La at 3.34 Å
Volume 131.0 Å³ per formula unit, formation energy -76 kcal/mol

---

LaPt3Al2
Space group P6/mmm (No. 191), 6 atoms in the conventional cell
Cell: a = 5.586 Å, c = 3.950 Å
La ×1 at 0.0000 0.0000 0.0000; neighbours 6 Al at 3.23 Å, 12 Pt at 3.42 Å, 2 La at 3.95 Å
Al ×2 at 0.3333 0.6667 0.0000; neighbours 6 Pt at 2.55 Å, 3 La at 3.23 Å
Pt ×3 at 0.5000 0.0000 0.5000; neighbours 4 Al at 2.55 Å, 4 Pt at 2.79 Å, 4 La at 3.42 Å
Volume 106.7 Å³ per formula unit, formation energy -151 kcal/mol

---

LaRhAl
Space group Pnma (No. 62), 24 atoms in the conventional cell
Cell: a = 7.202 Å, b = 4.242 Å, c = 16.241 Å
La ×4 at 0.5220 0.2500 0.7799; neighbours 6 Rh at 2.80–4.04 Å, 6 Al at 3.27–3.37 Å, 6 La at 3.70–4.24 Å
La ×4 at 0.6565 0.2500 0.5600; neighbours 6 Rh at 2.95–4.05 Å, 6 Al at 3.18–3.39 Å, 6 La at 3.66–4.24 Å
Al ×4 at 0.6525 0.2500 0.3526; neighbours 4 Rh at 2.63–2.90 Å, 1 Al at 2.90 Å, 7 La at 3.27–3.39 Å
Al ×4 at 0.5047 0.2500 0.0607; neighbours 4 Rh at 2.63–2.74 Å, 3 Al at 2.90 Å, 5 La at 3.18–3.35 Å
Rh ×4 at 0.7689 0.2500 0.1818; neighbours 3 Al at 2.74–2.90 Å, 6 La at 2.95–3.05 Å
Rh ×4 at 0.7178 0.2500 0.9291; neighbours 5 Al at 2.63–2.66 Å, 6 La at 2.80–4.05 Å
Volume 62.0 Å³ per formula unit, formation energy -54 kcal/mol


Mg14LaBO16 polymorphs (±7 meV/atom)

a) P1, 345.3 Å³ per formula unit, relative energy 0 meV/atom; a = 4.106 Å, b = 8.298 Å, c = 10.167 Å, α = 86.0 °, β = 87.8 °, γ = 88.9 °
   La: 6 O at 2.18–3.02 Å
   Mg: 3 to 6 O at 1.96–2.42 Å
   B: 2 O at 1.38–1.42 Å
   O: 2 to 6 Mg at 1.96–2.42 Å, 0 to 2 La at 2.18–3.02 Å, 0 to 1 B at 1.38–1.42 Å